____________
Conformers, computed (gas phase, atoms numbered as in the SMILES, hydrogens last, machine-learned potential, ±0.1 kcal/mol):

O=C(CC(=O)N[C@H]1CC[C@H]2CCC[C@H]2CCN1)Nc1cnsc1

conformer	shape	ΔE (kcal/mol)
1	O1-C2-C3-C4 -129°; C2-C3-C4-O5 -76°; C3-C4-N6-C7 -10°; C4-N6-C7-C8 173°; O1-C2-N18-C19 2°; hydrogen bond N18-H···O5 2.09 Å	0.00
2	O1-C2-C3-C4 144°; C2-C3-C4-O5 55°; C3-C4-N6-C7 178°; C4-N6-C7-C8 162°; O1-C2-N18-C19 -1°; hydrogen bond N18-H···O5 1.92 Å	0.85
3	O1-C2-C3-C4 -147°; C2-C3-C4-O5 -50°; C3-C4-N6-C7 174°; C4-N6-C7-C8 169°; O1-C2-N18-C19 1°; hydrogen bond N18-H···O5 1.90 Å	1.51
4	O1-C2-C3-C4 -57°; C2-C3-C4-O5 -148°; C3-C4-N6-C7 176°; C4-N6-C7-C8 167°; O1-C2-N18-C19 -1°; hydrogen bond N6-H···O1 2.03 Å	1.58
5	O1-C2-C3-C4 -147°; C2-C3-C4-O5 -49°; C3-C4-N6-C7 179°; C4-N6-C7-C8 88°; O1-C2-N18-C19 2°; hydrogen bond N18-H···O5 1.89 Å	2.62

O=C(CC(=O)N[C@H]1CC[C@H]2CCC[C@@H]2CCN1)Nc1cnsc1

conformer	shape	ΔE (kcal/mol)
1	O1-C2-C3-C4 145°; C2-C3-C4-O5 54°; C3-C4-N6-C7 -179°; C4-N6-C7-C8 87°; O1-C2-N18-C19 -2°; hydrogen bond N18-H···O5 1.92 Å	0.00
2	O1-C2-C3-C4 -106°; C2-C3-C4-O5 -112°; C3-C4-N6-C7 -162°; C4-N6-C7-C8 66°; O1-C2-N18-C19 8°	3.31
3	O1-C2-C3-C4 -126°; C2-C3-C4-O5 -70°; C3-C4-N6-C7 -2°; C4-N6-C7-C8 164°; O1-C2-N18-C19 3°; hydrogen bond N18-H···O5 2.06 Å	3.68
4	O1-C2-C3-C4 -148°; C2-C3-C4-O5 -49°; C3-C4-N6-C7 177°; C4-N6-C7-C8 92°; O1-C2-N18-C19 1°; hydrogen bond N18-H···O5 1.89 Å	4.72
5	O1-C2-C3-C4 148°; C2-C3-C4-O5 48°; C3-C4-N6-C7 -178°; C4-N6-C7-C8 97°; O1-C2-N18-C19 -1°; hydrogen bond N18-H···O5 1.88 Å	4.96

O=C(CC(=O)N[C@H]1CC[C@@H]2CCC[C@@H]2CCN1)Nc1cnsc1

conformer	shape	ΔE (kcal/mol)
1	O1-C2-C3-C4 -146°; C2-C3-C4-O5 -53°; C3-C4-N6-C7 176°; C4-N6-C7-C8 76°; O1-C2-N18-C19 2°; hydrogen bond N18-H···O5 1.90 Å	0.00
2	O1-C2-C3-C4 146°; C2-C3-C4-O5 53°; C3-C4-N6-C7 -180°; C4-N6-C7-C8 98°; O1-C2-N18-C19 -2°; hydrogen bond N18-H···O5 1.90 Å	4.26
3	O1-C2-C3-C4 -143°; C2-C3-C4-O5 -54°; C3-C4-N6-C7 -179°; C4-N6-C7-C8 86°; O1-C2-N18-C19 2°; hydrogen bond N18-H···O5 1.92 Å	4.36
4	O1-C2-C3-C4 145°; C2-C3-C4-O5 54°; C3-C4-N6-C7 -180°; C4-N6-C7-C8 81°; O1-C2-N18-C19 -3°; hydrogen bond N18-H···O5 1.91 Å	5.00
5	O1-C2-C3-C4 -62°; C2-C3-C4-O5 -143°; C3-C4-N6-C7 -180°; C4-N6-C7-C8 168°; O1-C2-N18-C19 1°; hydrogen bond N6-H···O1 2.05 Å	5.05


Calculated enthalpies of isomers (gas phase, 298.15 K):

C15H18F3N5O (±1.4 kJ/mol):

isomer	relative enthalpy (kJ/mol)
Nc1ccnc2cn(/C=C\[C@H]3CNCC[C@@]3(N)OC(F)(F)F)cc12	12
Nc1ccnc2cn(/C=C/[C@H]3CNCC[C@]3(N)OC(F)(F)F)cc12	11
Nc1ccnc2cn(/C=C\[C@H]3CNCC[C@]3(N)OC(F)(F)F)cc12	6
Nc1ccnc2cn(/C=C/[C@H]3CNCC[C@@]3(N)OC(F)(F)F)cc12	0

C12H24NOPS (±1.1 kJ/mol):

isomer	relative enthalpy (kJ/mol)
CP(C)[C@]12CCCCS[C@]1(NO)CCCC2	15
CP(C)[C@]12CCCCS[C@@]1(NO)CCCC2	0

C4H9F3N2O2S (±2 kJ/mol):

isomer	relative enthalpy (kJ/mol)
NCCNS(=O)(=O)CC(F)(F)F	12
NCCS(=O)(=O)NCC(F)(F)F	0

C3H7BO2 (±1.2 kJ/mol):

isomer	relative enthalpy (kJ/mol)
O=CBCCO	125
BCCC(=O)O	25
OBC[C@H]1CO1	0


# Computed geometry of Fc1ccc(C=C=CCOc2ccccc2)cc1, C16H13FO (gas phase, Å, at the energy minimum)

Rotational constants (GHz): 0.632, 0.269, 0.198

31
Fc1ccc(C=C=CCOc2ccccc2)cc1 C16H13FO
H -0.131 2.283 3.633
H 1.787 0.781 2.919
C -0.075 -1.790 1.983
C -0.180 2.410 -2.349
C 0.097 2.605 0.421
C -0.044 -3.360 -1.954
O 0.281 2.811 1.759
C 0.351 -0.597 2.332
H 1.100 -0.708 -0.226
H -0.483 -2.438 2.751
H -0.286 2.331 -3.421
C 0.600 -1.645 -0.428
C 0.561 3.449 -1.787
C -0.681 -3.533 0.333
H 1.273 4.346 0.039
C 0.602 -2.158 -1.717
C -0.045 -2.322 0.612
____________

How many lines further up contain "C3H7BO2"?

1

Quebec government racism PSA 3

The Quebec government fights racism with one hand, feeds it with the other

“So, how does a government fight what it can’t even acknowledge? With teeny tiny half-measures like these.”

The Quebec government launched a TV, radio and print campaign this week, as part of what it says is a three-year campaign to fight racism and put an end to prejudice. The ads aim to raise Quebecers’ awareness about the fact that we all have unconscious racial prejudices and biases, by running segments like these: 

“A man from South America with tattoos running in the street is called… our Quebec neighbour. Let’s put an end to prejudice.” 

“A group of young Black people gathered in a park at nightfall are called… Quebec friends. Let’s put an end to prejudice.” 

The Quebec government fights racism with one hand, feeds it with the other

The campaign, running in both French and English (it should be noted that the government chose to strangely omit the word “Quebecer” in the English PSAs, which has caused another stir) is a government response to one of the 25 recommendations made by the Action Group Against Racism report, following Joyce Echaquan’s death and the racist treatment she suffered in a Quebec hospital. Curiously, there are no ads targeting prejudice against Indigenous communities. Minister Charette said those are only coming in 2022. 

Any efforts to eliminate subconscious racial bias and prejudice are to be commended, but watching those ads I’m not convinced they will do much. They may be well-intentioned, but they appear hopelessly out of touch, zeroing in on outdated racial stereotypes. It doesn’t look like the creative team behind them sought out the input of racialized communities or targeted focus groups. 

More importantly, by creating a campaign that’s focused solely on individual prejudices, the government has, once again, opted to dismiss the most prevalent form of discrimination affecting minorities in Quebec today: systemic racism. 

How does a 15-second ad telling Quebecers to play nice and not jump to conclusions help tackle the very real issues of racial profiling by police, the underrepresentation and constant misrepresentation of certain racial groups in the mass media, and all the race-based barriers to employment and professional advancement? There are countless studies proving that every one of these issues affects minorities in Quebec today (as they do everywhere else in Canada) but only here must we contend with accusations of “Quebec bashing” if concerns are raised. 

So, how does a government fight what it can’t even acknowledge? With teeny tiny half-measures like these, that’s how.

Media bias continues to feed prejudice

A government unable to face its own proper biases allows them to manifest in myriad ways around us. This starts with one of the easiest and most insidious: media bias. 

A 15-second ad can’t counteract the damage of daily opinion columns in the most widely read newspaper in Quebec, routinely denying systemic racism exists, exacerbating social tensions and constantly painting the justified concerns of minorities as “woke-ism.” 

Tame, safe, comfortable government ads pandering to your racist uncle Bob with cliché scenarios simply don’t stand a chance against the daily onslaught of columnists who enter people’s homes via their daily news and disparage entire communities. Quebec’s media bias, fuelled by common cognitive biases many harbour without even knowing — intentionally or unintentionally — breeds suspicion of “others.”

On any given week, I can read about immigrants responsible for the “demographic drowning” of French Quebecers, Mohawk Warriors treated as “terrorists” or watch on TV as a police analyst claims a 16-year-old white boy “doesn’t have the profile to be in a gang, because of his nationality” and absolutely no one on the segment calls him out. 

Just last week, Journal de Montréal opinion columnist Denise Bombardier wrote a column about a “race war unfolding before our eyes,” where “thugs” are roaming the streets like “wolves.”

She doesn’t come out and say it, but both the headline and the content clearly imply who the thugs are and who the victims are in this so-called “race war.” Strangely enough, for a woman so concerned by the proliferation of guns on the street, there is zero mention of people like William Rainville, a 24-year-old Sherbrooke man arrested earlier this year when police found five hockey bags in his car containing 250 disassembled Glock-type firearms parts that had been smuggled in from the U.S.

His arrest made the news, of course. This is how one La Presse article talked about him: “A young and ambitious businessman from Sherbrooke on the rise in the real estate industry, freshly graduated in finance and accounting, finds himself behind bars to the amazement of those close to him.” 

A white man arrested for gun trafficking is apparently a shocker to everyone — including the media. A Black man is arrested, or a Black teen is stabbed to death? It’s to be expected, unfortunately. 

Remember when the Journal de Montréal ran an article on street gangs and someone on staff decided to run an archived picture of what they thought street gangs look like to them? Turns out, the image actually depicted Black students from Calixa-Lavallée high school waiting in line to enter — of all things — a church in Montreal North. The nine minors and their parents are now suing the Journal and Québecor for defamation. 

Remember the TVA report on mosques not allowing women construction workers on site? It took an entire year for TVA to retract the false story, but in the meantime the damage was done. The story was fuelled by bias against Muslims and it, in turn, added to it, further stigmatizing the community. These are textbook examples of racial prejudice and media bias, very much part of systemic racism, yet government officials, including our own Premier, often read and share these same columnists as legitimate discourse.

Actions speak louder than campaigns

Quebec systemic racism François Legault
Quebec Premier François Legault brings flowers to the site where 16-year-old Thomas Trudel was killed last week.

Systemic injustice requires systematic dismantling from the bottom up, because racial bias is subtle, insidious, read-between-the-lines kind of stuff. It doesn’t exist in a vacuum; it’s nurtured within a system that allows it, makes constant excuses for it, turns a blind eye to it, deflects and minimizes it. Indigenous Senator Murray Sinclair, who chaired the Truth and Reconciliation Commission, has, I believe, the best definition of systemic racism I’ve ever read: “Systemic racism is the racism left over after you get rid of the racists,” he said. That’s why it’s sometimes so hard to see. 

The government’s actions continue to reveal the incongruence between official statements and what’s put into daily practice. A recent committee appointed by Premier Legault charged with increasing the number of young people playing hockey in Quebec has zero diversity on it, despite the government claiming that promoting diversity in the sport is one of its main goals. How do you appoint an all-white committee to increase diversity, and what kind of echo chamber are you operating in that no one pointed it out? 

The Premier also drew criticism recently when many Quebecers noticed he was quick to denounce the murder of 16-year-old Thomas Trudel yet felt no need to issue a similar public statement when two other teens — Meriem Boundaoui and Jannai Dopwell-Bailey — were also tragically killed. Whether intentional or not, affinity bias was certainly at play, and any political handler will tell you the optics were terrible. The double standards in his reaction painfully brought home the message to many minorities that the way their lives (and their deaths) are seen and mourned is not the same. 

So, sure… PSAs are great and might help win over a few racists worried their tatted Colombian neighbour who likes to jog, or the Mohameds next door gathering for Ramadan, aren’t going to kill them. But how does this campaign help Black men constantly racially profiled and killed by the police, or Indigenous people terrified of entering a Quebec hospital for treatment, or visible minorities still underrepresented in every single provincial public sector job? 

In 2021, and with all we know about the challenges that minorities face with systemic discrimination, this campaign objective is such an incredibly low bar! The conversations we should collectively be having should be far more advanced by now. They should be a speed train leaving the station and the government’s still over here leisurely trying to teach Quebecers how to ride a tricycle. At this speed, we’ll never get to where we need to be to tackle these issues. ■

Read more editorials by Toula Drimonis here.